Photo: Pennsylvania! #roadtrip by Jeff Robbins is licensed under CC BY
In November 2016, Pennsylvania recently passed a bill to regulate ride-hailing companies. The ‘rideshare’ law sets insurance standards, fee and licensing requirements for the companies, and inspection standards for the drivers. The law includes new taxes for airport pickups and for rides originating in Philadelphia.
More importantly, the law doesn’t require fingerprints to be part of the driver background check. Uber and Lyft lobbied successfully against this. They fight the fingerprinting requirement because it would add costs and slow down the hiring process.
Pennsylvania drivers need to obtain a ‘rideshare’ car insurance policy
No more using personal auto insurance, and “forgetting” to tell the carrier that you are driving people around town for money. Drivers need to carry insurance that recognizes that they drive for Uber, Lyft or another transportation network company (TNC). See more on this insurance requirement.
This ultimately protects drivers from themselves, forcing them to get a hybrid, ‘rideshare’ policy. If they didn’t have this policy and reported an accident to their personal insurance company, that company would most likely drop them.
According to the new law, insurance coverage from the TNC kicks in as soon as the app is turned on. While logged into the network, drivers, or the driver’s TNC on their behalf, must carry primary automobile liability insurance of at least
- 50,000 for death and injury per person;
- $100,000 death and injury per incident and
- $25,000 for property damage.
This is pretty basic coverage. The important thing to note is that it’s primary coverage. Under the old system, when a driver was logged onto the app, but without a ride, Uber and the other TNCs would offer secondary coverage. Uber would make the driver send it through their personal insurance company, which would drop the driver when they found out they were driving for commercial purposes.
Then Uber would kick in and cover the accident, minus the $1000 deductible, of course. Remember, Lyft has a $2,500 deductible.
Required notice to lien-holders.
Similarly, if the TNC driver leases the vehicle, or is making payments to a finance company, the law requires drivers to notify their lien holders–the company that holds the title–that they engage in ride-hailing work. The law reads:
[The TNC] will provide you [the driver] with a notice explaining whether it provides insurance to repair your personal vehicle if you have an accident when using your vehicle in a transportation network. If [the TNC} does not provide coverage for damage to your car, your personal automobile insurance policy might not provide the coverage and you may be required to pay all costs to repair the vehicle yourself in the event of an accident unless you purchase extra insurance. If you financed the purchase of the vehicle or lease the vehicle, you must notify your lender or lessor that you will use your vehicle to provide transportation network service. Your lender or lessor may require you to purchase extra insurance coverage or, if you do not do so, may purchase insurance on your behalf and bill you for the costs of the policy. The failure to notify a lender or lessor or to have insurance to cover the cost of damage to the vehicle may cause your vehicle to be repossessed or your lease to be revoked. If you have questions about this notice, you should contact your insurance agent, your lender or lessor or the Pennsylvania Insurance Department.
Notice that if the driver does not purchase additional insurance, the lienholder will buy insurance on their behalf. And, because they will bill the driver for this expense, they are not going to shop around for the best price.
Vehicle Standards and Random Inspections for PA Uber/Lyft Drivers
The law lays out the following standards for TNC drivers. Pennsylvania ‘rideshare’ cars must:
- seat fewer than 10 people, including the driver, i.e. no buses
- have 4 doors
- be a coupe, sedan, or light duty vehicle, including van, minivan, SUV, pickup, hatchback or convertible.
- not have ‘salvage’ title or equivalent classification, e.g. junk, rebuilt.
- not be older than 10 model years (12 years if an alternative fuel vehicle)
- not be licensed as taxi or limousine.
- pass standard state vehicle inspection
Additional inspection requirements
The article is interrupted here by a table of results:
<<<
## Crystal structure (computed, from a machine-learned potential, ±3 kJ/mol per atom)

### Ba2Cu2HgGdO7
Space group P4/mmm (No. 123), 13 atoms in the conventional cell
Cell: a = 3.846 Å, c = 12.464 Å
Ba ×2 at 0.5000 0.5000 0.2046
Gd ×1 at 0.5000 0.5000 0.5000
Cu ×2 at 0.0000 0.0000 0.3663
Hg ×1 at 0.0000 0.0000 0.0000
O ×2 at 0.0000 0.0000 0.1652
O ×4 at 0.0000 0.5000 0.3842
O ×1 at 0.5000 0.5000 0.0000
Volume 184.4 Å³ per formula unit, formation energy -2506 kJ/mol
>>>
Up to three times a year, the authority can randomly select vehicles for random inspections.
The TNC companies must submit a list of vehicles according to the following ride count:
- 90% have completed at least 100 rides in preceding 6-weeks.
- 5% have completed at least 20
- 5% have completed at least 10
Vehicles that have passed within the last 180 days are exempt. Drivers must submit their cars for inspection within 20 days of notice.
Up to 35 vehicles can be inspected every 30 days for the largest TNCs
Driver information is protected from third-party right-to-know laws.
To pass inspection, vehicles must establish that they have:
- no dents larger than 12 inches across
- no loose body panels or bumpers
- working door handles
- no vandalism or graffiti
- a “generally clean” interior
- working seatbelts
- intact door seals
- no upholstery tears exceeding 3 inches
- operational windows
- operational interior door handles
- operational interior lights
- four, properly aligned doors
- functional interior door locks
- functional air conditioning system (60-78 degrees)
Remember, these are minimum state standards, not company standards. Company standards are higher. Cars with a 10-inch dent and 2-inch tears in the seats won’t last long on most platforms after customer complaints.
Trade Dress for Ride-Hailing Companies
When working, TNC drivers “shall display consistent and distinctive signage,” approved by the state. These symbols or signs need to be legible from 50 feet.
Accessibility to the TNC Network
As of January 1, 2017, the networks must be accessible to the blind, visually impaired, deaf and hard of hearing.
Each company must adopt a policy of nondiscrimination
Companies can’t impose additional charges to people with disabilities because of the disability.
TNCs must serve people who need wheelchair accessible vehicles, either by providing a car on their network or referring them to an outside provider. (Companies will likely subcontract this work to cab companies, as Uber does in New York City.)
For more on the law, read “Inside Pennsylvania’s TNC Law: Fees and Pricing.”